
package revel

// An "interceptor" is functionality invoked by the framework BEFORE or AFTER
// an action.
// An interceptor may optionally return a Result (instead of nil).  Depending on
// when the interceptor was invoked, the response is different:
// 1. BEFORE:  No further interceptors are invoked, and neither is the action.
// 2. AFTER: Further interceptors are still run.
// In all cases, any returned Result will take the place of any existing Result.
// In the BEFORE case, that returned Result is guaranteed to be final, while
// in the AFTER case it is possible that a further interceptor could emit its
// own Result.
// Interceptors are called in the order that they are added.
// ***
// Two types of interceptors are provided: Funcs and Methods
// Func Interceptors may apply to any / all Controllers.
//   func example(*revel.Controller) revel.Result
// Method Interceptors are provided so that properties can be set on application
// controllers.
//   func (c AppController) example() revel.Result
//   func (c *AppController) example() revel.Result
type InterceptorFunc func(*Controller) Result
type InterceptorMethod interface{}
type When int

const (
    BEFORE When = iota

type InterceptTarget int

const (
    ALL_CONTROLLERS InterceptTarget = iota

type Interception struct {
    When When


// Perform the given interception.
// val is a pointer to the App Controller.
func (i Interception) Invoke(val reflect.Value) reflect.Value {
    var arg reflect.Value
    if i.function == nil {
        // If it's an InterceptorMethod, then we have to pass in the target type.
        arg = findTarget(val,
    } else {
        // If it's an InterceptorFunc, then the type must be *Controller.
        // We can find that by following the embedded types up the chain.
        for val.Type() != controllerPtrType {
            if val.Kind() == reflect.Ptr {
                val = val.Elem()
            val = val.Field(0)
        arg = val

    vals := i.callable.Call([]reflect.Value{arg})
    return vals[0]

'''
**Computed vibrations of COc1ccc2nc(S)[nH]c2c1, C8H8N2OS (isolated molecules, harmonic)**

Vibrational wavenumbers, cm⁻¹: 76, 102, 139, 158, 198, 254, 258, 287, 365, 378, 398, 435, 441, 510, 548, 632, 638, 685, 760, 776, 818, 831, 851, 909, 963, 968, 985, 1076, 1129, 1174, 1183, 1208, 1238, 1248, 1297, 1339, 1368, 1423, 1476, 1492, 1506, 1513, 1520, 1552, 1636, 1677, 2726, 3016, 3082, 3157, 3201, 3216, 3221, 3676
Zero-point energy: 93.9 kcal/mol
Entropy at 298.15 K (vibrations below 60 cm^-1 counted as 60): 424.6 J/(mol K)
Rotational constants (GHz): 2.540, 0.412, 0.355


# Reaction enthalpies from bond strengths (computed, gas phase, 298.15 K, bond dissociation enthalpies in kcal/mol, ±0.6 kcal/mol)

N#CCOC(=O)NCC(N)=O + CCl -> C + N#CC(Cl)OC(=O)NCC(N)=O
Broken: H-C in N#CCOC(=O)NCC(N)=O 89.6, C-Cl in CCl 83.6
Formed: H-C in C 104.7, C-Cl in N#CC(Cl)OC(=O)NCC(N)=O 69.6
ΔH = 173.2 - 174.3 = -1.1 kcal/mol
'''
(end of the data)

func InterceptorFilter(c *Controller, fc []Filter) {
    defer invokeInterceptors(FINALLY, c)
    defer func() {
        if err := recover(); err != nil {
            invokeInterceptors(PANIC, c)

    // Invoke the BEFORE interceptors and return early, if we get a result.
    invokeInterceptors(BEFORE, c)
    if c.Result != nil {

Next comes numbers from a calculation. The article continues afterwards.
Calculated positions (bohr), displacements from the relaxed shape (bohr), forces (hartree/bohr, ±0.00018) and work on the way back, half of force times distance (hartree), distorted molecules. Atoms in the order of the SMILES, hydrogens last

# C=CCc1cccc(CBr)c1

atom x y z dx dy dz Fx Fy Fz work
C1 -3.644 0.965 3.939 -0.032 -0.060 0.029 0.0508 -0.0238 -0.0406 0.0007
C2 -2.017 -0.602 5.114 0.012 0.010 0.134 -0.0086 -0.0099 -0.0181 0.0013
C3 0.006 -2.047 3.743 -0.050 -0.029 0.096 0.0385 -0.0324 -0.0399 0.0024
C4 0.269 -1.520 0.786 0.035 -0.047 -0.082 0.0844 0.1156 0.1640 0.0080
C5 -1.048 -2.907 -0.521 0.023 0.038 0.362 -0.1269 -0.1356 -0.2264 0.0450
C6 -0.838 -2.392 -3.377 0.114 0.004 0.074 -0.0203 -0.0251 0.0066 0.0010
C7 0.572 -0.293 -4.187 0.097 0.070 0.111 -0.0836 -0.0829 -0.1250 0.0139
C8 1.738 1.222 -2.673 -0.055 0.093 -0.100 0.0401 0.0087 0.1238 0.0069
C9 3.329 3.202 -3.327 0.004 -0.113 0.135 -0.0383 0.0399 -0.1283 0.0110
Br10 1.173 6.396 -3.510 -0.107 -0.010 0.126 0.0081 -0.0067 -0.0020 0.0005
C11 1.721 0.595 -0.115 0.064 0.033 -0.109 -0.0059 -0.0113 0.0298 0.0020
H12 -3.449 1.419 1.874 0.057 -0.061 -0.046 0.0003 -0.0073 0.0241 0.0003
H13 -5.098 1.837 4.835 -0.044 -0.118 -0.182 -0.0395 0.0237 0.0295 0.0032
H14 -2.259 -1.179 7.064 -0.056 -0.175 0.079 -0.0017 0.0071 0.0016 0.0005
H15 -0.165 -4.331 3.723 0.057 -0.287 -0.216 -0.0017 0.0550 0.0143 0.0095
H16 1.969 -1.609 4.372 0.120 -0.054 -0.190 -0.0152 -0.0052 0.0117 0.0019
H17 -2.468 -4.631 -0.280 -0.283 -0.101 -0.050 0.0383 0.0425 0.0157 0.0080
H18 -1.854 -3.746 -4.940 0.112 -0.188 -0.152 0.0266 0.0382 0.0458 0.0056
H19 0.485 0.133 -6.341 -0.080 0.059 -0.049 0.0064 -0.0083 0.0392 0.0015
H20 4.150 3.026 -5.298 0.110 -0.024 0.066 -0.0138 0.0031 0.0211 0.0001
H21 4.697 3.746 -2.237 -0.164 -0.022 -0.053 0.0735 0.0240 0.0729 0.0082
H22 2.784 1.695 1.356 0.116 -0.037 0.020 -0.0115 -0.0095 -0.0200 0.0007

Sum of the work: 0.1321 hartree. Energy above the relaxed shape: 0.1302 hartree

# C#C/C=N/OC(=O)CB(O)O

atom x y z dx dy dz Fx Fy Fz work
C1 6.641 1.783 -3.113 0.294 -0.062 0.108 -0.0964 -0.0434 0.1261 0.0060
C2 5.130 1.143 -1.207 -0.078 -0.018 0.163 0.2119 0.1308 -0.3240 0.0358
C3 3.944 0.307 0.520 -0.034 -0.012 -0.348 -0.1122 -0.1512 0.3168 0.0523
N4 1.555 0.205 1.151 -0.005 -0.186 0.176 -0.0024 0.0405 -0.0725 0.0101
O5 0.849 -0.456 3.432 0.085 0.069 0.118 0.0039 -0.0156 0.0190 -0.0007
C6 -1.924 -0.482 3.641 -0.078 0.107 0.080 0.0971 0.0807 -0.1956 0.0073
O7 -2.663 -1.227 5.404 -0.015 0.254 -0.066 -0.0883 -0.0858 0.2001 0.0168
C8 -3.270 0.651 1.417 0.083 0.166 -0.008 -0.0229 -0.0016 -0.0156 0.0010
B9 -3.170 -0.961 -1.252 -0.247 -0.003 -0.089 0.0756 -0.0322 0.0549 0.0117
O10 -3.107 0.290 -3.420 0.101 0.132 0.049 0.0281 -0.1840 -0.0494 0.0119
O11 -2.129 -3.488 -1.068 0.258 -0.022 0.000 -0.0393 0.0892 0.0847 0.0061
H12 7.139 2.628 -4.804 -0.187 0.175 0.059 0.0123 0.0108 -0.0210 0.0008
H13 5.166 -0.786 2.436 0.078 -0.410 -0.008 -0.0210 0.0322 -0.0519 0.0072
H14 -5.277 0.546 1.990 0.047 0.182 -0.017 0.0065 0.0096 0.0030 -0.0010
H15 -2.646 2.685 1.210 0.216 0.213 0.017 -0.0089 -0.0251 -0.0023 0.0037
H16 -3.480 1.798 -3.158 0.045 -0.135 0.227 -0.0460 0.1934 0.0229 0.0115
H17 -2.186 -4.170 -2.587 0.007 0.015 0.135 0.0022 -0.0481 -0.0953 0.0068

Sum of the work: 0.1874 hartree. Energy above the relaxed shape: 0.1861 hartree

    fc[0](c, fc[1:])
    invokeInterceptors(AFTER, c)

(calculated results from elsewhere)
<<<
**Computed enthalpies of isomers of C16H21F6NS (gas phase, 298.15 K, from a machine-learned potential, ±0.3 kcal/mol)**

| isomer | enthalpy above the lowest of these (kcal/mol) |
| --- | --- |
| CS[C@@H]1CCCCCC[C@@H]1[C@H](c1c[nH]c(C(F)(F)F)c1)C(F)(F)F | 0.0 |
| CS[C@@H]1CCCCCC[C@@H]1[C@@H](c1c[nH]c(C(F)(F)F)c1)C(F)(F)F | 0.6 |
| CS[C@@H]1CCCCCC[C@H]1[C@H](c1c[nH]c(C(F)(F)F)c1)C(F)(F)F | 1.4 |
| CS[C@@H]1CCCCCC[C@H]1[C@@H](c1c[nH]c(C(F)(F)F)c1)C(F)(F)F | 2.8 |

-----

A relaxed molecule, calculated positions (nm). Atoms in the order of the SMILES, hydrogens last

## CN(C)[C@@H](C=O)/C=C/C#N

atom x y z
C1 0.0111 0.1687 0.1475
N2 -0.0353 0.0634 0.0579
C3 -0.1464 0.1148 -0.0215
C4 0.0731 0.0184 -0.0277
C5 0.1912 -0.0264 0.0581
O6 0.3061 -0.0029 0.0315
C7 0.0380 -0.1043 -0.1071
C8 -0.0533 -0.1933 -0.0669
C9 -0.0794 -0.3129 -0.1406
N10 -0.1020 -0.4101 -0.1993
H11 0.0904 0.1320 0.2124
H12 -0.0717 0.2006 0.2105
H13 0.0489 0.2560 0.0925
H14 -0.1166 0.2021 -0.0812
H15 -0.1842 0.0383 -0.0886
H16 -0.2267 0.1448 0.0455
H17 0.1096 0.0973 -0.0951
H18 0.1621 -0.0874 0.1454
H19 0.0967 -0.1230 -0.1961
H20 -0.1115 -0.1761 0.0227

-----

**Electron affinities of radicals, computed (isolated molecules, 298.15 K, ±0.02 eV)**

{"radical": "CCN1CCN(C[NH])CC1", "anion": "CCN1CCN(C[NH-])CC1", "electron_affinity_ev": 1.108}
{"radical": "[O]N=CCC=O", "anion": "O=CCC=N[O-]", "electron_affinity_ev": 1.979}
{"radical": "NC(=O)N1CC(CO)[CH]C1=O", "anion": "NC(=O)N1CC(CO)[CH-]C1=O", "electron_affinity_ev": 2.296}
{"radical": "O=C[CH]C=NO", "anion": "O=C[CH-]C=NO", "electron_affinity_ev": 2.340}
{"radical": "NC(=O)N1CC(C[O])CC1=O", "anion": "NC(=O)N1CC(C[O-])CC1=O", "electron_affinity_ev": 2.559}
{"radical": "NC(=O)c1ccc([S])cn1", "anion": "NC(=O)c1ccc([S-])cn1", "electron_affinity_ev": 2.969}
{"radical": "[NH]C(=O)N1CC(CO)CC1=O", "anion": "[NH-]C(=O)N1CC(CO)CC1=O", "electron_affinity_ev": 3.033}
{"radical": "[NH]C(=O)c1ccc(S)cn1", "anion": "[NH-]C(=O)c1ccc(S)cn1", "electron_affinity_ev": 3.057}
>>>
-- end --

// Install a general interceptor.
// This can be applied to any Controller.
// It must have the signature of:
//   func example(c *revel.Controller) revel.Result
func InterceptFunc(intc InterceptorFunc, when When, target interface{}) {
    interceptors = append(interceptors, &Interception{
        When:         when,
        function:     intc,
        callable:     reflect.ValueOf(intc),
        target:       reflect.TypeOf(target),
        interceptAll: target == ALL_CONTROLLERS,

// Install an interceptor method that applies to its own Controller.
//   func (c AppController) example() revel.Result
//   func (c *AppController) example() revel.Result
func InterceptMethod(intc InterceptorMethod, when When) {
    methodType := reflect.TypeOf(intc)
    if methodType.Kind() != reflect.Func || methodType.NumOut() != 1 || methodType.NumIn() != 1 {
        log.Fatalln("Interceptor method should have signature like",
            "'func (c *AppController) example() revel.Result' but was", methodType)
    interceptors = append(interceptors, &Interception{
        When:     when,
        method:   intc,
        callable: reflect.ValueOf(intc),
        target:   methodType.In(0),